== Input ==
____________
# Relaxed crystal structures (computed, machine-learned potential, ±5 kJ/mol per atom)

### Sr2CaN2
Space group Cmce (No. 64), 40 atoms in the conventional cell
Cell: a = 4.405 Å, b = 13.555 Å, c = 18.285 Å
Sr ×8 at 0.0000 0.5287 0.3568; neighbours 3 N at 2.49 Å
Sr ×8 at 0.5000 0.6418 0.4837; neighbours 5 N at 2.54–3.04 Å
Ca ×8 at 0.5000 0.8053 0.1589; neighbours 2 N at 2.19–2.24 Å
N ×8 at 0.5000 0.9562 0.1094; neighbours 1 Ca at 2.24 Å, 4 Sr at 2.49–3.04 Å
N ×8 at 0.5000 0.6888 0.0757; neighbours 1 Ca at 2.19 Å, 4 Sr at 2.50–2.85 Å
Volume 136.5 Å³ per formula unit, formation energy -172 kJ/mol

### SrCa2WN4
Space group Pbca (No. 61), 64 atoms in the conventional cell
Cell: a = 9.266 Å, b = 11.275 Å, c = 10.135 Å
Sr ×8 at 0.8114 0.8819 0.7216; neighbours 8 N at 2.57–3.37 Å
Ca ×8 at 0.3674 0.3598 0.4687; neighbours 6 N at 2.41–2.84 Å
Ca ×8 at 0.0273 0.1014 0.8772; neighbours 6 N at 2.35–2.94 Å
W ×8 at 0.8088 0.8882 0.3981; neighbours 4 N at 1.86 Å
N ×8 at 0.6057 0.2681 0.4987; neighbours 1 W at 1.87 Å, 3 Ca at 2.38–2.84 Å, 2 Sr at 2.71–3.37 Å
N ×8 at 0.2056 0.6740 0.7436; neighbours 1 W at 1.86 Å, 3 Ca at 2.41–2.94 Å, 2 Sr at 2.57–3.32 Å
N ×8 at 0.8171 0.0266 0.0069; neighbours 1 W at 1.87 Å, 3 Ca at 2.35–2.55 Å, 2 Sr at 2.69–3.32 Å
N ×8 at 0.4463 0.5027 0.6621; neighbours 1 W at 1.87 Å, 3 Ca at 2.46–2.67 Å, 2 Sr at 2.69–2.99 Å
Volume 132.4 Å³ per formula unit, formation energy -832 kJ/mol

### Ca3Ta3N5
Space group P-1 (No. 2), 22 atoms in the conventional cell
Cell: a = 5.741 Å, b = 7.740 Å, c = 7.895 Å, α = 105.78 °, β = 107.65 °, γ = 102.56 °
Ca ×2 at 0.2502 0.4170 0.5605; neighbours 6 N at 2.35–3.19 Å
Ca ×2 at 0.3280 0.1238 0.1856; neighbours 6 N at 2.31–3.15 Å
Ca ×2 at 0.2975 0.7714 0.3522; neighbours 6 N at 2.43–2.62 Å
Ta ×2 at 0.1565 0.0266 0.7094; neighbours 5 N at 2.07–2.16 Å
Ta ×2 at 0.2739 0.4226 0.0053; neighbours 4 N at 2.07–2.25 Å, 3 Ta at 2.65–2.82 Å
Ta ×2 at 0.8664 0.2921 0.1154; neighbours 4 N at 2.06–2.26 Å, 2 Ta at 2.81 Å
N ×2 at 0.9938 0.1598 0.9017; neighbours 3 Ta at 2.07–2.16 Å, 3 Ca at 2.31–2.60 Å
N ×2 at 0.2550 0.4365 0.2702; neighbours 2 Ta at 2.06–2.10 Å, 4 Ca at 2.35–2.57 Å
N ×2 at 0.2271 0.0792 0.4794; neighbours 2 Ta at 2.07–2.10 Å, 4 Ca at 2.48–2.65 Å
N ×2 at 0.4939 0.2683 0.8903; neighbours 4 Ta at 2.14–2.26 Å, 3 Ca at 2.53–3.19 Å
N ×2 at 0.7884 0.2366 0.3416; neighbours 2 Ta at 2.08–2.10 Å, 4 Ca at 2.39–2.66 Å
Volume 152.0 Å³ per formula unit, formation energy -1073 kJ/mol


CaTcN3
Space group C2/c (No. 15), 40 atoms in the conventional cell
Cell: a = 10.598 Å, b = 9.632 Å, c = 5.978 Å, β = 106.79 °
Ca ×4; neighbours 8 N at 2.53–2.78 Å
Ca ×4; neighbours 6 N at 2.36–2.44 Å
Tc ×8; neighbours 4 N at 1.71–1.90 Å
N ×8; neighbours 2 Tc at 1.89 Å, 2 Ca at 2.68–2.78 Å
N ×8; neighbours 1 Tc at 1.75 Å, 3 Ca at 2.41–2.55 Å
N ×8; neighbours 1 Tc at 1.71 Å, 2 Ca at 2.36–2.53 Å
Volume 73.0 Å³ per formula unit, formation energy -128 kJ/mol

Ca3TeN4
Space group P31c (No. 159), 144 atoms in the conventional cell
Cell: a = 17.162 Å, c = 9.388 Å
Ca ×2; neighbours 3 N at 2.29 Å
Ca ×2; neighbours 3 N at 2.38 Å
Ca ×2; neighbours 6 N at 2.37–2.88 Å
Ca ×6; neighbours 5 N at 2.39–2.89 Å
Ca ×6; neighbours 5 N at 2.43–2.80 Å
Ca ×6; neighbours 6 N at 2.34–3.05 Å
Ca ×6; neighbours 6 N at 2.48–2.71 Å
Ca ×6; neighbours 5 N at 2.36–2.67 Å
Ca ×6; neighbours 7 N at 2.33–3.19 Å
Ca ×6; neighbours 6 N at 2.36–3.13 Å
Ca ×6; neighbours 6 N at 2.34–3.13 Å
Te ×6; neighbours 4 N at 1.92–1.95 Å
Te ×6; neighbours 4 N at 1.92 Å
____________

== To do ==
Keep only the lines above with "atom".

== Result ==
# Relaxed crystal structures (computed, machine-learned potential, ±5 kJ/mol per atom)
Space group Cmce (No. 64), 40 atoms in the conventional cell
Space group Pbca (No. 61), 64 atoms in the conventional cell
Space group P-1 (No. 2), 22 atoms in the conventional cell
Space group C2/c (No. 15), 40 atoms in the conventional cell
Space group P31c (No. 159), 144 atoms in the conventional cell